DiGiTaL gEt DoWn PaRt FoUr

"Hello?" Sarah asked groggily, as she groaned inwardly. This was the second day in a row someone had called her before she'd even woken up.

"Hey, how'd your date go?"

"God, Danielle, can't you wait until a decent hour to call me? I haven't gotten my full night of sleep for two days cuz of you," Sarah whined.

"I don't think it was me who cut into your beauty sleep last night." Danielle laughed. "So, tell me all the details. Was the sex as good as you thought it would be?"

"I'm not sure."

"Why? Were you drunk or something?"

"Nope. We didn't have sex."

"What?! All that talk, and you didn't even do anything?!"

"Well, we did do something's," Sarah laughed. "Pretty much everything EXCEPT fuck."

"Well, then why didn't you?"

"JC's condom broke before he even got the chance to put it on. And I'm really not in the mood to get pregnant or die, so, we decided to just. . . play. . . "

"Ah, I see. How was dinner? Didja have a hard time keeping your hands off the boy?" Danielle asked.

"Actually. . . we never quite made it to dinner. . . "

"You didn't?!"

"No. JC drove for like 5 minutes, and we kept looking at eachother, and there was this thick, thick sexual tension in the air. Then suddenly, he just pulled over, and we both took our seat belts off, and then we were all over eachother."


"I know, it was like something out of a movie." Sarah laughed at the memory. "A porno."

"Except in porno's they usually have sex."

"Yeah, well, it'll happen."

"Knowing both you and JC, I'm sure it will. You have another chance to see him tonight if you want."

"Really?" Sarah asked anxiously. "Why? What's going on?"

"JC's having a party. Well, not JC, but, Jive is, and it's going to be held at his place. You and I are both invited."


"It starts at seven, so I'll pick you up at six-thirty, ok?"

"Ok, cool."

"All right, well, I'm gonna go now, and call JC to see if he needs me to bring anything."

"Ok, bye!"

"Bye hun."

Sarah hung up the phone, and ran to her closet, to figure out what she would wear that night.

At around seven fifteen, Danielle pulled up into a long, car filled driveway. Sarah gasped at the extravagance of the place. It was a large, 3 story, white house, with huge windows, a balcony on the second floor, and a wrap around porch.

"Wow," she gasped.

"I know," Danielle said. "He's loaded, and spends a lot of his money on this house."

She and Sarah climbed out of the car. "It's beautiful."

Danielle giggled. "Nice place to get married in. . . and raise a family in. . . "

"And have lots and lots of sex in." Sarah said.

Both girls burst out laughing.

"How do I look?" she asked, once they got to the front door, and Danielle rang the doorbell.

Danielle looked Sarah over. She was wearing tight, leopard print pants, and a black halter top.

"Great. How about me?"

Danielle was wearing a shimmery lavender halter top, and black leather pants.

"Very shiny, and very nice."


A man in a black tux pulled open the door, loud music streamed out of the house. "Welcome," he said. "Please come in."

Danielle smiled. "Thanks, Jeffery. We can find our own way to the party."

Jeffery nodded, and the girls began down the hall.

"He has a butler?" Sarah asked in a low voice.

"No, a host. Jeffery only works here when JC has parties."

"Oh," she nodded. "I see."

Danielle pushed open the two large doors at the end of the hall, and they walked into the banquet room the party was being held in. There were a lot of extravagantly dressed people there, and it kind of overwhelmed Sarah. Danielle seemed very much at ease.

"How many of these have you been to?" Sarah asked.

"Tons. The guys invite me to them all the time. Just remember two things. One-if you know the guys, everyone will love you, and two-if you sleep with one of the old men here, they will probably give you a record deal. But you won't have to worry about that one."

Sarah laughed. "I'll keep that in mind."

"Dani!" a voice called from the side of them. "Hey, babe!"

Both girls turned to their right, where a man with bright red hair was coming towards them.

Danielle reached over and gave him a kiss on the cheek. "Hey, Joey. This is Sarah Smith, a good friend of mine."

Joey extended his hand to her, and they shook hands. "Hey, what's up?"

"Hey," she said in response.

"This is the girl JC has been talking about none stop." Danielle explained.

Joey nodded. "I can see why he talks about her so much."

Sarah blushed.

Both Joey and Danielle laughed.

"Do you know where he is, by any chance?" she asked.

Joey looked around, skimming the crowd quickly. "Oh, he's over there by the sliding glass doors, talking to some teen aged girl who didn't get invited, but, decided to come in anyways. JC didn't wanna be rude, and kick her out, so, he let her stay, and that girl has been following him around all night like a stray cat."

Danielle laughed. "He'll never learn will he?"

Joey shrugged. "I guess not."

"Well, I'm gonna go over and say hi to him." Sarah said.

"All right, I'll see you later, Bear."

"See ya." Sarah took off across the room, making her way through half dressed woman, and men in suits.

"JC!" she said once she got within ear shot of him.

JC looked up, and when he saw her, and big grin spread across his face. "Sarah!"

She walked over to him, smiling sexily, and he met her with a kiss.

"Who is she?" the girl standing next to him asked.

"Oh, Debbie Marsch, this is Sarah Smith. My girlfriend."

Debbie's face fell. "Oh. I think I'll go find Justin and talk to him now."

JC laughed. "Ok, bye, kiddo."

Debbie rolled her eyes and stalked off.

JC wrapped his arms around Sarah's waist.

"Girlfriend, huh?" Sarah asked.

JC nodded. "Yeah. That is, if you want to be. My girlfriend, I mean."

She gave him a soft kiss on the lips. "Of course I do."

JC starred into her eyes for a moment, and sent chills up and down Sarah's spin. The way he looked at her. . .his gaze so intense. . . she just wanted to strip her clothes off, and do him right there in the middle of everything.

Suddenly, JC grabbed her hand, and pulled her quickly across the room.

The page is interrupted here by simulation data:
+++
## Reaction energies between solids at 0 K (calculated)

2 Na2Se + ZrBr4 -> 4 NaBr + ZrSe2   -429 ± 30 kJ/mol
3 MgS + 2 LaN -> Mg3N2 + La2S3   -84 ± 30 kJ/mol
2 K3N + 3 CdO -> 3 K2O + Cd3N2   -423 ± 50 kJ/mol
3 BaS + Ga2Te3 -> 3 BaTe + Ga2S3   -17 ± 30 kJ/mol
3 CaO + 2 GdCl3 -> 3 CaCl2 + Gd2O3   -305 ± 20 kJ/mol
2 Na3N + 3 MgTe -> 3 Na2Te + Mg3N2   -937 ± 50 kJ/mol
Na2Se + K2O -> Na2O + K2Se   -67 ± 17 kJ/mol
Rb2Te + CdSe -> Rb2Se + CdTe   21 ± 14 kJ/mol

* * *

4 LuN + 3 HfTe2 ⟶ 2 Lu2Te3 + Hf3N4   -73 ± 13 kcal/mol
3 BeS + 2 NdCl3 ⟶ 3 BeCl2 + Nd2S3   42 ± 7 kcal/mol
6 AgF + Sc2Se3 ⟶ 3 Ag2Se + 2 ScF3   -300 ± 12 kcal/mol
2 ZnS + ZrF4 ⟶ 2 ZnF2 + ZrS2   65 ± 5 kcal/mol
3 Cs2S + 2 GaF3 ⟶ 6 CsF + Ga2S3   -95 ± 9 kcal/mol
Rb2O + Cs2Se ⟶ Rb2Se + Cs2O   -1 ± 4 kcal/mol
+++

"Where are we going?!" Sarah cried.

"Shh!" he said, as he continued pulling her along. The left the banquet room, and JC pulled her into the first door down the hall, slamming the door behind him.

The lights were off, and Sarah couldn't see a thing. But boy could she feel some things.

Immediately JC wrapped his arms around her body, hungrily kissing her lips, slipping his tongue into her mouth, running his hands up and down her body.

He pushed her up against the wall, as their tongues intertwined. Sarah ran her hands through JC's hair from the back, pushing his head as close to hers as possible.

Suddenly, she was sitting on a counter top that seemed to have come out of nowhere, as they moved around the dark room. She wrapped her legs around his waist, and moved her hands up and down his chest. Their hips were grinding together, as they continually kissed.

These kisses were unlike any she had ever experienced before. There was so much more passion, and sex appeal in them. Hungry kisses. Hungry to taste more then was there.

Sarah felt JC harden between her legs, and didn't stop him as he slipped his hands under her shirt. She shivered with joy as he ran his fingers up her back, feeling their way to her bra strap, which confused him when he didn't find one, due to the fact that she was wearing a tube top.

She loosened her legs, and let them fall the the floor. JC twirled her around, still kissing her, and moved his hands around to her front, as they somehow managed to walk across the room. She felt her legs give beneath her, as they fell together onto a bed.

JC was lying beneath her. She pulled away from his mouth, and sat up so that she was straddling him. Smiling at him, she pulled her shirt over her head, exposing her breasts to JC. Starring at them, he rolled her over, and took her nipple into his mouth, sucking and tugging at it, and he ran his hand down he tummy, to her pants.

Sarah moaned out in ecstasy. Everything he had said he would do to her online didn't even compare to this.

As he pulled her pants off, she ripped his shirt off of him, and began tugging at his pants. Before she could get them all the way off, JC began kissing down her stomach, until his lips met her pussy. He slid his tongue between her pussy lips, and began moving it around, tasting her inside and out.

"Oh. . . my. . . GOD!" she screamed. He knew exactly what he was doing. Where to move his tongue, what to suck, EVERYTHING to make her do wild. "YES!"

Sarah bucked her hips as he continued eating her out, until he tasted her cum in his mouth, then made his way back up her body, pulling his pants off along the way.

By this time she wanted to taste him herself. She pushed him down next to her, and slid her body down to his legs, and licked his hardened dick.

"Blow me!" he moaned.

Sarah encircled the tip of his dick with her mouth as she massaged his balls, and flicked his head with her tongue, while he yelled out her name over and over. She vigorously sucked his dick, going up and down, licking, sucking, and blowing, until he was practically screaming.

Then suddenly, she pulled away, and climbed back on top of him, feeling his sweaty body against hers. She licked his lips, and began sucking on his lower lip, then pulled away.

"I want to feel you inside of me so bad." she whispered in his ear, as she rubbed his dick.

"Oh, baby, I want to fuck you HARD!"

"Do you have protection?" she whispered.

"Yeah." he grunted, as she touched a very sensitive spot on his dick.

He reached over to the bed side table, and pulled a condom out of the drawer. He ripped the paper, and reached down to put it on, but Sarah stopped him.

"Wait," she said. "Let me."

She took the condom from his hand, placed it just right in her mouth, and slipped it fully on his dick using only her mouth. "Just a little something I picked up." she explained in a low voice.

She climbed back on top of him, grinding her crotch into his dick. She moved herself so JC slipped inside of her, and just as she was about to roll her hips, JC flipped her over, so he was on top.

He pumped his dick inside of her, as she wrapped her legs around his hips.

"Fuck me! Fuck me! Fuck me!" she yelled as he pulled in and out, over and over, hitting her everywhere that felt good to her. "Harder!"

He thrust himself deeper into her, causing her to scream out in pleasure.

"Oh, JC! Oh my God!" she screamed.

"Sarah! Oh, God! Oh, yes!" he called out at the same time.

Finally, panting, JC pulled out, and falling limp, laid down beside her, still massaging her breasts.

"We. . . should. . . go back. . . to the . . . party. . ." Sarah said between breaths.

"Yeah. . . "

JC rolled over, and handed her her underwear.

"JC?" she asked.


"That was the best fuck I've ever had." she said, slipping them on.

"Oh, really? I'm that good, huh?"

Sarah laughed. "Better."

"Ya know what?"


"That was the best fuck I've ever had, too." he slipped his pants on.

"We should do this again sometime soon." Sarah said.

"After the party?"

"It's a date."

PaRt FiVe
